Material.
=====
Computed bonds broken and formed (gas phase, 298.15 K, bond dissociation enthalpies in kJ/mol, ±2 kJ/mol):

CCC(=O)OOC(C)=O + N → CC(=O)ON + CCC(=O)O
Broken: O-O in CCC(=O)OOC(C)=O 147.2, N-H in N 448.6
Formed: O-N in CC(=O)ON 238.4, O-H in CCC(=O)O 458.9
ΔH = 595.8 - 697.3 = -101.5 kJ/mol

CCCC(=O)OOC(C)=O + CCl → COOC(C)=O + CCCC(=O)Cl
Broken: O-C in CCCC(=O)OOC(C)=O 360.3, C-Cl in CCl 349.7
Formed: O-C in COOC(C)=O 309.3, C-Cl in CCCC(=O)Cl 354.5
ΔH = 710.0 - 663.8 = 46.2 kJ/mol

CC(=O)OOCC(F)(F)F + Br → FC(F)(F)CBr + CC(=O)OO
Broken: C-O in CC(=O)OOCC(F)(F)F 308.2, Br-H in Br 364.7
Formed: C-Br in FC(F)(F)CBr 288.2, O-H in CC(=O)OO 403.9
ΔH = 672.9 - 692.1 = -19.2 kJ/mol

CC(=O)OOCC(N)=O + ClCl → NC(=O)COOC(=O)CCl + Cl
Broken: C-H in CC(=O)OOCC(N)=O 414.6, Cl-Cl in ClCl 242.0
Formed: C-Cl in NC(=O)COOC(=O)CCl 315.2, H-Cl in Cl 431.1
ΔH = 656.6 - 746.3 = -89.7 kJ/mol
=====

Request.
Count the lines further up that hold "O-O"?

Reply.
1

The TRUTH about Imposter Syndrome

Many authors, business founders, and leaders have a dirty little secret despite their success record. They often feel inadequate; they are not worthy of their success, which stops them from promoting their book, themselves, and works.

How often have you been stopped in your tracks? With a pedigree that smacks of success, something quite dark lurks within your mind, raising its ugly head when you least expect the roadblock.

Imposter Syndrome is precisely that – an Imposter, a fraud, LIES. It is a mask that presents fraudulent feelings of unworthiness that silences your authentic voice and covers up your true genius, conviction and confidence. It is a psychological pattern in which individuals doubt their accomplishments and have a persistent internalised fear of being exposed as “fraud”.

Understanding Imposter Syndrome is vital in a world that concerns mental fitness and well-being. Many suggest Imposter syndrome isn’t a psychiatric diagnosis. This phenomenon is experienced equally by men and women and frequently coexists with depression and anxiety. When you overthink about the past, it can lead down the depressive path, and when you look too forward into the future, you find yourself in the anxiety jungle. That is why one of the ways to deal with imposter syndrome is to stay in the present. If you dare look to the past, keep a brag bag to record all of your achievements. It’s all too easy to forget about these and deal with the deep feelings of being a fraud.

High achieving women are among the most susceptible to this phenomenon, so you’re in pretty good company: Meryl Streep, Arianna Huffington and Mary Angelou.

“You don’t have to attain perfection or mastery to be worthy of the success, you have achieved.” – Margie Warrell.

In March 2022, Flitch Learning is holding a webinar discussing Imposter Syndrome on Middle Eastern women. From London/Riyadh/Dubai, they have invited Soraya Sarif, DEI Trainer, Fitch Learning as the key speaker for this webinar. Flitch claims that Imposter Syndrome has increasingly created a workplace dynamic where women feel they are frequently overworked and emotionally cornered from feeling comfortable being their authentic selves.

Combining these ideas with the inadvertent discrimination often associated with gender bias creates an even more difficult dynamic and working environment. In many circumstances, it is so delicate that it’s invisible until we catch it, feeding the core of self-doubt that shadows many female professionals throughout their careers into the boardroom.

What are some of the fundamental causes of Imposter Syndrome?

1. The Perfectionist

When you work in environments where the stakes are high and powered by excessive-high goals, attaining this elusive abstraction is like forever chasing rainbows. When you fail to reach those goals, major self-doubt and worry creep into their psyche, impacting their performance and confidence. Do you like to micro-manage, have difficulty delegating or do you feel you’re not cut out for the job? Then time to knock that imposter syndrome on the head.

2. Superwoman/man

People who experience the phenomenon are often workaholics. They continually push themselves to be super achievers, and they usually bite off more than they can chew to prove that they are superwomen/men. Women are more prone as more and more women are working mothers juggling home, work and life where they lose control as they become overwhelmed and burdened with responsibility. Do you stay later at the office, sacrifice your hobbies and interests, or feel that it’s a waste of time if you are not working?

Time to take off that heavy cloak and find ways to relax and rejuvenate.

3. The Natural Genius

Many high achievers believe that they are a fraud if they cannot do their work efficiently and quickly. They do not see effort as something to celebrate. Carol Dweck suggests that effort should be hailed as much as achievement. Imposter syndrome shows up as a shame if it takes you a little longer to master something. Do you excel without much effort? Were you often told you were the smart one in the family? Do you dislike the idea of having a mentor? Time to give yourself a break from these spurious thoughts.

4. The Soloist

Young describes those who feel shame in asking for help as a Soloist. Instead, they would do a task or project alone that asks for help that would enable them to achieve their goal sooner. Being independent is okay but not to the detriment of your health simply by refusing to ask for help. Do you feel you have to achieve on your own? “I don’t need anyone’s help” does that sound familiar? Do you feel ashamed asking for help? Time to realise that no man is an island and together you can go further.

5. The Expert

The expert measures themselves on ‘what’ and ‘how’ much they know and can do. They believe they will never know enough, fearing they will eventually reveal themselves as an imposter. Do you shy away from promotion or risks until you know all there is to know on the checklist? Do you constantly seek out training and qualifications to prove you are worthy? Even with all of your experience, do you still doubt you know enough? Time to cast those thoughts aside; they are stopping you from being authentic, and therein lies the secret to your power.

There’s a metaphor that illustrates this precisely. A Cherokee Chief was sitting talking to the children of his village. He told them a story of two wolves: one positive wolf and the other a negative wolf. He continued listing all of the attributes of both these wolves. He then proceeded to tell the children that they began fighting when a young voice spoke up. “Which wolf wins?” the child asked. The Chief looked directly at the child and said, “The one you feed.”

Your thoughts and words are potent, so choosing what you say to yourself is paramount to what you believe.

It’s time to stop feeding the monster. Instead, feed the bird that sets you free. You are worthy, and you are real, and you are more than good enough. Through experience, some of the most limiting parts of dealing with imposter syndrome are that it can limit your courage to go after new opportunities, explore potential areas of interest, and put yourself out there in a meaningful way.

Once awakened to this fact, you can begin to reframe your thinking and take action to overcome the spurious mind chatter, replacing it with positive affirmations and mantras. Using more positive language enables you to release deep rooted beliefs and take back control of the steps to your success.

Here are five top diamond tips you help you the next time you feel this monster dare to pop up its head.

– Recognise when imposter syndrome surfaces (Be Aware)

– Keep a journal of achievements and testimonials (Read these as soon as the ‘Fraud Squad’ appears)

-Talk to others about it (Voice it out loud and proud)

– Realise the fear is false (It’s a bunch of thought waves that can be reframed with a Plot Twist)

– Don’t compare yourself with others (You are unique and have your path)

Imposter Syndrome is a normal phenomenon. The next time you open your mouth and say, “I was lucky”; “I was in the right place at the right time”, or “It was nothing.”

Think again. These words and ideas are evidence of Impostor Syndrome at its finest! Using excuses like this masks your natural intelligence, success traits and highly effective qualities. Instead, step into your power, express gratitude for your achievements (breeds humility) and know that you inspire others to walk in their light.

As an author, a business founder and a leader, it’s time to dispel imposter syndrome for good. You have to be visible, heard, and noted so that you can grow the business of your dreams, making a difference with inspiration, impact, and influence.

Brenda Dempsey is a Thriver, Action Woman and Spirited Leader. Transitioning is something Brenda embraces as it opens new opportunities, challenges and adventures revealing spirited leadership qualities of courage resilience and vision.   After 25 years she left her beloved teaching to take up the challenge of building an I CAN  Revolution of 10 MILLION Spirited Leaders who are raising their Voices of Courage, impacting change and creating extraordinary results for themselves, others and the world through imagination, innovation and influence.   No stopping Brenda (a diamond woman) during Covid-19, with a wealth of experience and expertise in writing and books, she created her new business Book Brilliance Publishing a Publisher with a difference for writers, speakers and entrepreneurs.  A Partnership Publishing House that puts its authors at the heart so they can partner their way to Success - Business Brilliance on a global stage where You Drive, We Navigate.